Plocamopherus tilesii
Bergh, 1877
Suborder: DORIDINA
Family: Polyceridae
Subfamily: Triophinae
Known from Japan and China. Also reported occasionally from New South Wales, although no published records.
Plocamopherus tilesii, Nelson Bay, Port Stephens, March 1988.
Photos: Bill Rudman
• Bergh, L.S.R. (1877). Malacologische Untersuchungen. In: C.G. Semper, Reisen im Archipel der Philippinen, Wissenschaftliche Resultate. Band 2, Heft 11: 429-494, Pls. 54-57.
Unrelated to the article above, a table of results:
+++
## Bond dissociation enthalpies, calculated (gas phase, 298.15 K, from a machine-learned potential, ±0.5 kcal/mol)

### COC(O)CS

| bond | radicals formed | bond dissociation enthalpy (kcal/mol) |
| --- | --- | --- |
| O-H | COC([O])CS + [H] | 108.6 |
| C-O | CO[CH]CS + [OH] | 99.5 |
| C-H | [CH2]OC(O)CS + [H] | 97.2 |
| C-H | CO[C](O)CS + [H] | 96.5 |
| C-H | COC(O)[CH]S + [H] | 96.4 |
| C-O | C[O] + O[CH]CS | 90.5 |
| S-H | COC(O)C[S] + [H] | 88.0 |
| C-O | [CH3] + [O]C(O)CS | 86.2 |
| C-C | CO[CH]O + [CH2]S | 85.3 |
| C-S | [CH2]C(O)OC + [SH] | 78.1 |

### COc1ccc(-c2cccc3ccccc23)cc1

| bond | radicals formed | bond dissociation enthalpy (kcal/mol) |
| --- | --- | --- |
| C-C | COc1cc[c]cc1 + [c]1cccc2ccccc12 | 118.1 |
| C-H | COc1ccc(-c2cc[c]c3ccccc23)cc1 + [H] | 113.2 |
| C-H | COc1ccc(-c2cccc3[c]cccc23)cc1 + [H] | 112.9 |
| C-H | COc1ccc(-c2[c]ccc3ccccc23)cc1 + [H] | 112.9 |
| C-H | COc1ccc(-c2cccc3c[c]ccc23)cc1 + [H] | 112.7 |
| C-H | COc1ccc(-c2c[c]cc3ccccc23)cc1 + [H] | 112.6 |
| C-H | COc1c[c]c(-c2cccc3ccccc23)cc1 + [H] | 112.6 |
| C-H | COc1ccc(-c2cccc3cc[c]cc23)cc1 + [H] | 112.6 |
| C-H | COc1[c]cc(-c2cccc3ccccc23)cc1 + [H] | 112.4 |
| C-H | COc1ccc(-c2cccc3ccc[c]c23)cc1 + [H] | 111.9 |
| C-O | C[O] + [c]1ccc(-c2cccc3ccccc23)cc1 | 101.9 |
| C-H | [CH2]Oc1ccc(-c2cccc3ccccc23)cc1 + [H] | 97.5 |
| C-O | [CH3] + [O]c1ccc(-c2cccc3ccccc23)cc1 | 63.6 |
+++
The article goes on here.
Rudman, W.B., 1998 (February 2) Plocamopherus tilesii Bergh, 1877. [In] Sea Slug Forum. Australian Museum, Sydney. Available from http://www.seaslugforum.net/find/ploctile
Related messages
Plocamopherus tilesii from Queensland
November 12, 2002
From: Nigel Holmes

Recently my wife Jacquie found a Plocamopherus tilesii in the reef flat shallows of North Keppel Island on a rising tide.
My photos using a 2:1 macro framer are attached. The P. tilesii was very reluctant to cling on to anything and was intent on slowly swimming well above the bottom using its large flat tail [lower photo]. The broad flat head [upper photo] seems to be used for altitude control, it being tipped back at 45 degrees until it reached about 0.5m above the bottom when it settled into a flatter posture and continued swimming.
Nigel Holmes
Rockhampton, Queensland.
Holmes, N., 2002 (Nov 12) Plocamopherus tilesii from Queensland. [Message in] Sea Slug Forum. Australian Museum, Sydney. Available from http://www.seaslugforum.net/find/8375Dear Nigel,
Thanks for these photos. This grows into quite a large animal but we know very little about its biology. Bill Chambers' message reporting it to be a burrower, suggests it may be another of these soft-bottom dwelling nudibranchs with an enlarged oral veil, or its equivalent, which can be used to sense food in the sediment. Other related species are bryozoan feeders but I have no idea what this one feeds on.
Best wishes,
Bill Rudman
Plocamopherus tilesi or tilesii
July 5, 1999
From: Wayne Ellis
Hi Bill,
Is it P. tilesi or tilesii. Both spellings occur on your site.
Dear Wayne,
Thanks for keeping me honest. Checking the original spelling and later literature, tilesii is correct. My only excuse is I used Russell's very useful Index Nudibranchia to check my spelling when I was preparing the webpage and as luck would have it, this is one of Russell's few errors. I have corrected all my mispellings on the site.
Bill Rudman.
Plocamopherus tilesii from Port Stephens, NSW
June 29, 1999
From: Grey McNeil

Dear Bill,
Could you identify this photo please. The details are:
PIPELINE, NELSON BAY, Port Stephens, NSW. eastern Australia. 8m, May 1998, 7cm long.
Grey McNeil.
McNeil, G., 1999 (Jun 29) Plocamopherus tilesii from Port Stephens, NSW. [Message in] Sea Slug Forum. Australian Museum, Sydney. Available from http://www.seaslugforum.net/find/998Dear Grey,
This is Plocamopherus tilesii which is not uncommon in eastern Australia. Have a look at the photos at the Top of This Page and my comments on an earlier message.
Bill Rudman.
Rudman, W.B., 1999 (Jun 29). Comment on Plocamopherus tilesii from Port Stephens, NSW by Grey McNeil. [Message in] Sea Slug Forum. Australian Museum, Sydney. Available from http://www.seaslugforum.net/find/998Nudi burying itself
February 2, 1998
From: Bill Chambers

Concerning the web-page, I wish you well, and hope that it will be a resounding success! Thanks for the effort!
Attached is a TIF file of another Nudi taken at Little Beach, Nelson Bay, Port Stephens, NSW on 01FEB98. The depth was 5m over a sandy bottom. The unusual thing (for me) about this Nudi is that it was in the process of burying itself under the substrate when first observed. It was actually flicked out of the sand with a finger prior to it's recovery and the resulting photo. I have another shot of it partially buried & bent double.
Once again thanks for your time!
Warm Regards,
Bill Chambers.
This is Plocamopherus tilesii. Species of Plocamopherus have a number of interesting features. They have paired 'appendages' down each side of the body some of which end in a large rounded knob. At least in Plocamopherus imperialis and P. ceylonicus these knobs can flash a bright luminescent light when disturbed. These animals can also turn the back end of the body into a high flattened paddle which is useful in helping the slug swim through the water with vigorous side to side movement of the body. They feed on bryozoans. Your observation on them burrowing is very interesting and I have no recollection of it being reported before. It is interesting that this species has a very wide foot which is found in other burrowing slugs such as the aeolid Cerberilla. Any other reports of burrowing or unusual behaviour would be very welcome... Bill Rudman
Rudman, W.B., 1998 (Feb 2). Comment on Nudi burying itself by Bill Chambers. [Message in] Sea Slug Forum. Australian Museum, Sydney. Available from http://www.seaslugforum.net/find/119